
These so called toxic workplaces just sound like workplaces from my experience.

I don’t really know who this person is, but looking at his former roster I can make an assumption. All of his clients are artists whose relevance is fading now that they’re in their 30’s or beyond. They’re going to need talent management from someone who didn’t cut their teeth on an Entourage-like business model.

You would have more free time if you just played Destiny instead of commenting this on every article. No one cares that you don’t care about Destiny. If you really didn’t care you could just ignore the articles?

Oh honey, if they were cowards they wouldn’t have bought your little show to begin with or given you a four episode wrap up after cancelling it. This is just cold hard reality. It wouldn’t make any sense to waste money for micro-season that wouldn’t air for a good year or even two at this point.

1) There’s no reason to take anything Musk says seriously.

I think the strikes accelerated the situation, but it’s more likely that this is the predictable result of Netflix and Prime spending ungodly amounts of money on original programming for way too long. I remember seeing some of these nine-figure budget announcements and wondering how the hell they could afford them.

Surprise, surprise... The collection that doesn’t say it will upscale or modify the games in any way isn’t upscaling or modifying the games!

Obi-Wan was just absolutely tied up in knots by the existing continuity. It’s not just that we know Obi-Wan and Leia will be okay, it’s that there was a long list of things that couldn’t happen — characters who couldn’t meet each other, knowledge that couldn’t be revealed, battles that couldn’t happen — without

Why was the adult STILL under a conservatorship?

The argument also seems to ignore the fact that the EU and China have EV targets that are around the corner. Those countries alone account for 2 billion people in the world. How someone can ignore that and claim it’s a fad makes it sound like this article was written by someone’s crazy uncle at a thanksgiving dinner. 

Yeah, it seems like most people missed the brief completely, including the author who then compiled a list of grievances rather than dying trends.

I’m white and grew up in Alabama. I’m personally rejoicing over it because a bunch of dumb white assholes got the shit kicked out of them by a group of Black people who were not having it. It’s no more complex than that from where I’m sitting. I bet I’ve watched it twenty times, and I’ll probably watch it again

Yes, it went back and to the left. Back and to the left. Back, and to the left.

So, what he’s saying is, nothing compares 2 her

I don’t think the sudden massive price spike for collectible video games is money laundering, it smacks of bogus sales by a group of insiders trying to pump up the market.

“A big factor in deciding to sell was I really liked the mystery box idea; it was appealing to me that a collector will eventually own the most coveted Funko item for $15.”

What follows is a data listing that someone left in the page.
+++
Crystal structures (computed, ±1.2 kcal/mol per atom)

### La3NS3
Space group Pnma (No. 62), 28 atoms in the conventional cell
Cell: a = 12.101 Å, b = 4.149 Å, c = 13.145 Å
La ×4 at 0.9030 0.7500 0.8757; neighbours 1 N at 2.34 Å, 6 S at 2.87–3.47 Å
La ×4 at 0.7683 0.7500 0.6299; neighbours 1 N at 2.33 Å, 6 S at 2.90–3.17 Å
La ×4 at 0.4665 0.7500 0.1518; neighbours 2 N at 2.43 Å, 6 S at 2.89–3.75 Å
S ×4 at 0.7647 0.2500 0.7942; neighbours 6 La at 2.87–3.75 Å
S ×4 at 0.0717 0.2500 0.8928; neighbours 6 La at 2.92–3.20 Å
S ×4 at 0.3524 0.2500 0.0036; neighbours 6 La at 2.90–3.47 Å
N ×4 at 0.4447 0.7500 0.7983; neighbours 4 La at 2.33–2.43 Å
Volume 165.0 Å³ per formula unit, formation energy -365 kcal/mol

### La5Si3N9
Space group Cmce (No. 64), 136 atoms in the conventional cell
Cell: a = 10.606 Å, b = 11.383 Å, c = 16.006 Å
La ×16 at 0.2889 0.2557 0.8693; neighbours 9 N at 2.48–3.33 Å
La ×8 at 0.5000 0.4839 0.6647; neighbours 7 N at 2.49–2.65 Å
La ×8 at 0.5000 0.4939 0.1126; neighbours 10 N at 2.41–3.04 Å
La ×8 at 0.7951 0.5000 0.0000; neighbours 6 N at 2.41–2.78 Å
Si ×8 at 0.5000 0.2613 0.0172; neighbours 4 N at 1.75–1.77 Å
Si ×8 at 0.5000 0.7246 0.7742; neighbours 4 N at 1.71–1.72 Å
Si ×8 at 0.7500 0.5362 0.7500; neighbours 4 N at 1.72 Å
N ×16 at 0.3751 0.3677 0.2418; neighbours 2 Si at 1.71 Å, 4 La at 2.62–2.86 Å
N ×8 at 0.5000 0.7274 0.3764; neighbours 2 Si at 1.72–1.75 Å, 4 La at 2.49–3.07 Å
N ×8 at 0.5000 0.3395 0.7944; neighbours 1 Si at 1.71 Å, 4 La at 2.41–2.71 Å
N ×16 at 0.7382 0.4662 0.6542; neighbours 1 Si at 1.73 Å, 5 La at 2.48–3.33 Å
N ×16 at 0.3681 0.3533 0.0011; neighbours 1 Si at 1.77 Å, 5 La at 2.41–2.94 Å
N ×8 at 0.5000 0.3632 0.4532; neighbours 1 Si at 1.75 Å, 5 La at 2.57–2.94 Å
Volume 241.6 Å³ per formula unit, formation energy -580 kcal/mol
+++
The page goes on here.

I just truly believe it’ll sell for much more someday

Elon Musk, internet colonialist.

Then you show up early and get a spot close to the stage.  You don’t go pushing your way through a crowd because you were too lazy to show up early.  Sucks to suck and they deserved to embarrassed. 

They got mixed up and were partying all night and rock ‘n rolling during the day.